=====
Distorted molecules: computed forces (kJ/mol/Å, ±0.9) and positions (Å); atoms in the order of the SMILES, hydrogens last

C#CC[C@H](C=C)O/C=C/C(=O)O

Energy above the relaxed shape: 311.7 kJ/mol

atom,Fx (kJ/mol/Å),Fy (kJ/mol/Å),Fz (kJ/mol/Å),x (Å),y (Å),z (Å)
C1,-265.3,-302.1,-354.6,1.330,1.639,3.848
C2,430.1,344.7,529.2,0.489,1.042,3.033
C3,290.6,274.8,103.1,-0.616,0.472,2.226
C4,-149.4,-596.6,-351.2,-0.011,0.365,0.914
C5,-68.4,466.6,-201.3,0.418,1.463,0.109
C6,42.6,-397.4,161.5,-0.286,2.155,-0.909
O7,77.6,329.4,316.4,-1.231,-0.407,0.178
C8,-580.7,-276.4,-279.6,-0.884,-1.141,-0.785
C9,274.2,-142.7,-231.7,0.240,-1.322,-1.401
C10,-597.3,90.1,217.6,0.427,-2.233,-2.585
O11,314.6,-55.1,-154.9,1.352,-2.430,-3.246
O12,371.1,-81.7,-145.0,-0.886,-2.838,-2.977
H13,-192.5,-37.3,-107.3,2.283,1.894,4.414
H14,-159.1,113.4,12.6,-1.363,1.190,2.145
H15,-75.8,-219.4,48.7,-0.943,-0.384,2.686
H16,-1.7,142.2,109.0,0.671,-0.536,0.765
H17,-18.6,-19.9,-10.2,1.309,1.965,0.504
H18,87.8,156.6,57.2,-1.116,1.514,-1.368
H19,1.8,-16.2,10.3,0.088,3.048,-1.388
H20,293.0,64.8,74.2,-1.936,-1.624,-1.201
H21,81.5,22.5,3.4,1.095,-0.764,-1.122
H22,-156.5,140.0,193.0,-0.483,-3.412,-3.749

O=S(=O)(OCc1ccncc1)c1ccccc1

Energy above the relaxed shape: 52.8 kJ/mol

atom,Fx (kJ/mol/Å),Fy (kJ/mol/Å),Fz (kJ/mol/Å),x (Å),y (Å),z (Å)
O1,0.8,-0.8,0.3,-1.378,-0.490,-2.595
S2,-0.8,-0.4,0.5,-0.171,-1.154,-2.230
O3,0.2,-0.4,-0.5,0.609,-1.867,-3.176
O4,-2.4,1.0,0.6,-0.508,-2.231,-1.108
C5,3.3,-0.9,-2.1,-1.667,-2.007,-0.270
C6,-2.8,6.1,4.0,-1.456,-0.894,0.715
C7,20.3,-8.2,9.4,-0.375,-0.902,1.593
C8,261.0,33.0,229.6,-0.207,0.169,2.456
N9,29.6,-17.3,11.6,-1.036,1.218,2.511
C10,1.9,-6.4,-3.1,-2.077,1.208,1.677
C11,-1.2,1.6,-0.2,-2.324,0.188,0.763
C12,-0.5,1.6,0.0,0.867,-0.021,-1.382
C13,2.1,-0.8,0.6,2.144,-0.437,-1.013
C14,-0.2,-1.1,-0.6,2.951,0.434,-0.295
C15,0.6,2.5,1.9,2.483,1.702,0.040
C16,0.5,0.2,0.4,1.212,2.110,-0.349
C17,-1.6,-0.7,-0.7,0.394,1.246,-1.067
H18,0.1,0.4,0.2,-2.527,-1.808,-0.904
H19,-0.5,-0.4,0.8,-1.797,-2.960,0.235
H20,-0.7,0.5,0.0,0.337,-1.716,1.586
H21,-308.0,-10.8,-252.2,0.801,0.198,3.274
H22,-1.0,2.0,0.7,-2.738,2.062,1.732
H23,-0.2,0.1,0.0,-3.168,0.250,0.090
H24,0.0,0.2,-0.1,2.490,-1.423,-1.290
H25,0.1,0.0,-0.2,3.943,0.126,0.001
H26,-1.1,-0.7,-0.8,3.113,2.375,0.604
H27,0.1,-0.5,-0.2,0.854,3.095,-0.087
H28,0.4,0.3,0.1,-0.599,1.536,-1.377
=====

Copy the lines further up from the one with "C6,-2.8,6.1,4.0,-1.456,-0.894,0.715" on.

C6,-2.8,6.1,4.0,-1.456,-0.894,0.715
C7,20.3,-8.2,9.4,-0.375,-0.902,1.593
C8,261.0,33.0,229.6,-0.207,0.169,2.456
N9,29.6,-17.3,11.6,-1.036,1.218,2.511
C10,1.9,-6.4,-3.1,-2.077,1.208,1.677
C11,-1.2,1.6,-0.2,-2.324,0.188,0.763
C12,-0.5,1.6,0.0,0.867,-0.021,-1.382
C13,2.1,-0.8,0.6,2.144,-0.437,-1.013
C14,-0.2,-1.1,-0.6,2.951,0.434,-0.295
C15,0.6,2.5,1.9,2.483,1.702,0.040
C16,0.5,0.2,0.4,1.212,2.110,-0.349
C17,-1.6,-0.7,-0.7,0.394,1.246,-1.067
H18,0.1,0.4,0.2,-2.527,-1.808,-0.904
H19,-0.5,-0.4,0.8,-1.797,-2.960,0.235
H20,-0.7,0.5,0.0,0.337,-1.716,1.586
H21,-308.0,-10.8,-252.2,0.801,0.198,3.274
H22,-1.0,2.0,0.7,-2.738,2.062,1.732
H23,-0.2,0.1,0.0,-3.168,0.250,0.090
H24,0.0,0.2,-0.1,2.490,-1.423,-1.290
H25,0.1,0.0,-0.2,3.943,0.126,0.001
H26,-1.1,-0.7,-0.8,3.113,2.375,0.604
H27,0.1,-0.5,-0.2,0.854,3.095,-0.087
H28,0.4,0.3,0.1,-0.599,1.536,-1.377

Office of the Registrar Services

The Office of the Registrar provides services to both students and the campus community.

Services for students

Throughout your university career - before, during, and even after - the Office of the Registrar will be one of your primary sources for academic student services and information.

The Office of the Registrar:

  • Provides information about the U of A to prospective undergraduate students, parents, high school counsellors, and the public
  • Administers, promotes, and disburses scholarships for incoming and continuing undergraduate students
  • Receives undergraduate applications for admission and collects all required documents in support of applications
  • Evaluates undergraduate applications for admission, and communicates admission or readmission decisions to applicants in conjunction with the faculties
  • Maintains an accurate and complete record of each student's academic progress and provides official transcripts and certification of these records, consistent with the Freedom of Information and Protection of Privacy Act of Alberta (FOIP) and the university's student record confidentiality poli-cy
  • Provides online student services through Bear Tracks
  • Administers special registrations, including Open Studies
  • Confirms enrolment for student loan purposes
  • Collects, verifies, and records all final grades in credit courses
  • Assesses undergraduate and graduate tuition and general fees
  • Compiles course listings and develops a timetable of course offerings of all departments
  • Compiles a conflict-free timetable of examinations at the end of each session
  • Provides advice on deferred examinations, reexaminations, and credit by special assessment
  • Administers examinations for outside educational testing services (TSE, LSAT, MCAT) and for other universities and colleges
  • Publishes the University Calendar containing admission requirements, academic regulations, schedules and deadlines, programs of study, degree and graduation requirements, course listings, and university codes of behavior, for both undergraduate and graduate students
  • Coordinates all aspects of convocation including ceremonies and production of degree parchments
  • Administers Special Sessions which includes Spring and Summer studies, evening credit, and off-campus programming

Services to the Campus Community

The RO provides the following services to the campus community:

  • Administers the university's undergraduate admission and student record policies in conjunction with the Faculties and the General Faculties Council
  • Provides advice and recommendations to Faculty admissions committees and General Faculties Council
  • Coordinates recruitment activities for Faculties and Departments, including special events such as career fairs, school visits, information evenings, and sessions for high school counsellors
  • Manages the University's student record system
  • Maintains the listing of course offerings for each academic term in cooperation with teaching departments, and develop a timetable of the course offerings
  • Provides classroom booking services, and arrange for appropriate space and facilities for the writing of examinations
  • Compiles a conflict-free timetable for final examinations
  • Collects, verifies, and records all final grades in credit courses
  • Maintains and updates examination policies and grading procedures
  • Publishes the University of Alberta Calendar
  • Develops the Academic Schedule for publication in the University Calendar
  • Generates and publishes official University admission, enrolment, and awards statistics
  • Works with University development officers and the General Faculties Council towards the creation of new scholarships
  • Assesses undergraduate and graduate tuition and general fees
  • Assists the fee collection process by withholding of certification for non-payment of debts owing to the University
  • Administers the University's scheduling and registration policies in conjunction with Faculties and Departments
  • Coordinates the processes associated with the registration of students in courses to maintain control of class and laboratory enrolments to approved limits or other designated restrictions
  • Allocates space for casual bookings, and makes arrangements for special events in accordance with policies regarding the use of University space
  • Maintains and updates the examination policies and grading procedures handbooks, which are issued to all members of faculty, and interprets and advises on these regulations
  • Responds to inquiries regarding both Canadian and international education systems